"Kim Jong-un climbs into the saddle as he inspects the training ground of a horse riding company of the Korean People's Army (KPA) Unit 534 at an
undisclosed place in North Korea." Image Source: KNS/AFP/Getty Images via the Telegraph.
The article is interrupted here by simulation data:
# Relaxed crystal structures (computed, ±1.2 kcal/mol per atom)

### LiFe7O7F
Space group Amm2 (No. 38), 32 atoms in the conventional cell
Cell: a = 17.494 Å, b = 3.551 Å, c = 5.930 Å
Li ×2 at 0.0000 0.5000 0.1703; neighbours 3 F at 1.98–2.03 Å, 2 O at 2.11 Å
Fe ×2 at 0.5000 0.5000 0.1587; neighbours 5 O at 1.94–2.21 Å
Fe ×4 at 0.2477 0.5000 0.1594; neighbours 5 O at 1.94–2.23 Å
Fe ×4 at 0.3744 0.5000 0.8259; neighbours 5 O at 1.97–2.20 Å
Fe ×4 at 0.8749 0.5000 0.8260; neighbours 4 O at 1.97–2.17 Å, 1 F at 2.19 Å
O ×4 at 0.1207 0.5000 0.1819; neighbours 4 Fe at 1.97–2.23 Å, 1 Li at 2.11 Å
O ×4 at 0.3740 0.5000 0.1815; neighbours 5 Fe at 1.97–2.21 Å
O ×2 at 0.5000 0.5000 0.8316; neighbours 5 Fe at 1.94–2.20 Å
O ×4 at 0.2490 0.5000 0.8322; neighbours 5 Fe at 1.94–2.19 Å
F ×2 at 0.0000 0.5000 0.8362; neighbours 3 Li at 1.98–2.03 Å, 2 Fe at 2.19 Å
Volume 184.2 Å³ per formula unit, formation energy -567 kcal/mol

### CoRe2O8
Space group P-1 (No. 2), 22 atoms in the conventional cell
Cell: a = 5.758 Å, b = 6.023 Å, c = 9.846 Å, α = 90.59 °, β = 90.02 °, γ = 90.03 °
Co ×1 at 0.5000 0.0000 0.5000; neighbours 6 O at 2.04 Å
Co ×1 at 0.0000 0.0000 0.0000; neighbours 6 O at 2.04 Å
Re ×2 at 0.4985 0.2857 0.8280; neighbours 4 O at 1.71–1.73 Å
Re ×2 at 0.9998 0.2858 0.3280; neighbours 4 O at 1.71–1.73 Å
O ×2 at 0.5036 0.5682 0.8482; neighbours 1 Re at 1.71 Å
O ×2 at 0.0017 0.5684 0.3481; neighbours 1 Re at 1.71 Å
O ×2 at 0.7426 0.1702 0.9018; neighbours 1 Re at 1.73 Å, 1 Co at 2.05 Å
O ×2 at 0.2463 0.1732 0.4008; neighbours 1 Re at 1.73 Å, 1 Co at 2.05 Å
O ×2 at 0.2490 0.1789 0.9008; neighbours 1 Re at 1.73 Å, 1 Co at 2.05 Å
O ×2 at 0.7528 0.1763 0.4020; neighbours 1 Re at 1.73 Å, 1 Co at 2.05 Å
O ×2 at 0.5019 0.7737 0.3447; neighbours 1 Re at 1.73 Å, 1 Co at 2.04 Å
O ×2 at 0.0027 0.7735 0.8447; neighbours 1 Re at 1.73 Å, 1 Co at 2.04 Å
Volume 170.7 Å³ per formula unit, formation energy -392 kcal/mol

### ErZn3P3
Space group P6_3/mmc (No. 194), 14 atoms in the conventional cell
Cell: a = 3.971 Å, c = 19.687 Å
Er ×2 at 0.0000 0.0000 0.5000; neighbours 6 P at 2.81 Å, 6 Zn at 3.41 Å, 6 Er at 3.97 Å
Zn ×2 at 0.6667 0.3333 0.2500; neighbours 3 P at 2.29 Å
Zn ×4 at 0.6667 0.3333 0.6282; neighbours 4 P at 2.40–2.47 Å, 3 Er at 3.41 Å
P ×4 at 0.6667 0.3333 0.0822; neighbours 3 Zn at 2.47 Å, 3 Er at 2.81 Å
P ×2 at 0.6667 0.3333 0.7500; neighbours 5 Zn at 2.29–2.40 Å
Volume 134.4 Å³ per formula unit, formation energy -117 kcal/mol

### Cu3Se2Cl2O6
Space group P-1 (No. 2), 26 atoms in the conventional cell
Cell: a = 6.111 Å, b = 7.717 Å, c = 8.500 Å, α = 92.76 °, β = 95.51 °, γ = 92.67 °
Cu ×2 at 0.6084 0.8227 0.9258; neighbours 4 O at 1.92–2.38 Å, 1 Cl at 2.22 Å
Cu ×2 at 0.9023 0.5991 0.1290; neighbours 5 O at 1.92–2.39 Å, 1 Cl at 2.75 Å
Cu ×2 at 0.6960 0.4029 0.4360; neighbours 3 O at 1.97–1.99 Å, 2 Cl at 2.27–2.68 Å
Se ×2 at 0.1011 0.8247 0.8277; neighbours 3 O at 1.69–1.73 Å
Se ×2 at 0.3874 0.6987 0.2247; neighbours 3 O at 1.69–1.71 Å
Cl ×2 at 0.9817 0.2735 0.5654; neighbours 2 Cu at 2.27–2.75 Å
Cl ×2 at 0.5795 0.8676 0.6691; neighbours 2 Cu at 2.22–2.68 Å
O ×2 at 0.3173 0.8903 0.9599; neighbours 1 Se at 1.69 Å, 2 Cu at 1.92–2.38 Å
O ×2 at 0.5280 0.4260 0.6222; neighbours 1 Se at 1.71 Å, 2 Cu at 1.97–1.99 Å
O ×2 at 0.2068 0.5550 0.1184; neighbours 1 Se at 1.69 Å, 2 Cu at 1.92–2.39 Å
O ×2 at 0.8251 0.3798 0.2309; neighbours 1 Se at 1.73 Å, 2 Cu at 1.99 Å
O ×2 at 0.0797 0.2166 0.0358; neighbours 1 Se at 1.71 Å, 2 Cu at 1.94–2.05 Å
As far as modern media go, North Korea is a testing ground. In the Age of Communications, North Korea is one of the few places on earth where there is no constant feed of data with the surrounding, outside world. The state still controls its population with 20th-century-totalitarian-style propaganda.
North Koreans' only exposure to the outside world is through pirated DVDs, which are having an impact on attitudes in the country. As one North Korean 2010 defector put it in 2012, "I was told when I was young that South Koreans are very poor, but the South Korean dramas proved that just isn’t the case." The main report on this issue comes from Intermedia in 2012 and is entitled: A Quiet Opening: North Koreans in a Changing Media Environment:
Even the secretive régime is changing part of its Stalinist approach and has its own Youtube channel, here. This is odd, since most North Koreans don't have access to the Internet, which means that the channel is aimed at foreigners. Kim Jong-un has approved strange media events, such as an American basketball exhibition game, promoted by Dennis Rodman.Global watchdog organizations such as Freedom House and Reporters Without Borders routinely rank the Democratic People’s Republic of Korea (North Korea) as the country with the least free media in the world. Indeed, for more than half a century, North Korea’s leaders have relied on a domestic media monopoly to control what information North Koreans can access and how narratives around that information are presented. But the situation on the ground is changing, thanks in large part to North Koreans’ expanding access to unsanctioned foreign media and information sources. ...The project’s assessment of the current state of the media environment in North Korea suggests that substantial numbers of North Koreans are able to access various forms of foreign media. These include foreign TV and radio broadcasts, and particularly foreign DVDs brought into the country from China by cross-border traders and smugglers. Other vectors for information from abroad include smuggled mobile phones capable of receiving foreign signals, and the exchange of illicit foreign content on otherwise legal MP3/MP4 players and USB drives.
The Technological Revolution has sparked social and political upheavals across the globe. Will Millennial revolutions reach North Korea as well? Observers feel that they are counting down to a change for this communist dictatorship. Can online media expose and realign the ruling dynasty's power relationships? Kim family members vary in their engagement with the modern media. Most live completely outside the public eye. Others show a slowly developing media savvy.
Some commentators speculate, with Kim Jong-un's recent effort to "eliminate factionalist filth," that conflict between North Korea and its neighbours is inevitable in 2014. They argue that external conflict could unite the country's leadership and halt the pace of change.
As far as uniting the leadership goes, those commentators may be wrong. North Korea began 2013 with apocalyptic nuclear threats, and the Americans responded late in the year by flying nuclear-capable B-52 bombers over the Korean peninsula. Critics argue that the Americans have been threatening North Korea with the 'Hiroshima Doctrine' for fifty years. The North Korean leadership seems to have taken a message from the 2013 Korean Crisis. This year's New Year's news in relation to the outside world was quieter, but from inside the Hermit Kingdom, there are reports of internal dissent at the top, of hair-raising purges and possibly-attempted palace coups.
In December 2013: "Very good likelihood of survival: Kim Jong-un with his aunt Kim Kyong-hui." In January 2014, those odds dropped for Kim's aunt, who has lately suffered from ill health. Image Source: AP via Sydney Morning Herald.
When patriarch and leader Kim Jong-il died in 2011, the world's press assumed that his youngest son and heir would fall under the sway of his paternal aunt, Kim Kyong-hui and her husband Jang Sung-taek. What happened next over the following two years is unclear. State news blackouts foster a black market in information, the more grim and outlandish, the better. Jang was later sensationally arrested by Kim Jong-un's elder brother Kim Jong-chul. Almost no other country could then have a rumour circulated that Jang was stripped naked, along with five aides, and executed by 120 starving dogs in December 2013 - and have people believe it. Other reports state that Jang and his aides were executed with anti-aircraft machine guns.
On 24 December 2013, the Sydney Morning Herald thought, nevertheless, that the leader's aunt, Kim Kyong-hui's chances of survival were still "very good." But on 7 January 2014, the National Post reported (via the Chosun Ilbo newspaper) that Jang's wife has died either by heart attack or suicide; she last appeared in the international press in December. Her daughter, Jang Kum-song, Kim Jong-un's first cousin, committed suicide in Paris while studying there in 2006, after her parents opposed a marital proposal.
"Kim Jong Il’s half-brother, Kim Pyong Il, with daughter [Eun Song] and son [In Kang]." (2007) Image Source: Daily NK.
Starving dogs or no starving dogs, the leader's family members are dying off. The Sydney Morning Herald reported:
In the mid-18th century, Korea was ruled by King Yeongjo, who governed according to austere Confucian principles. One day, he began to hear reports that his son, Crown Prince Sado, was addicted to wine and women; more worryingly, Sado would wander the streets at night, randomly committing murder. There were even rumours that Sado sought to overthrow the king and seize power. Fearing for the safety of his kingdom but unable to order the death of his own son, Yeongjo ordered him placed outside in a box used for the storage of rice. Most Koreans know what happened to the "rice box prince," as Sado later came to be known - he died of starvation and suffocation, as those in the palace heard his cries for help. Fast-forward 250 years later, and we're back asking the same question: Is blood really thicker than water?
Kim Jong-nam was the heir apparent in North Korea's leading communist dynasty until 2001. Image Source: NPR.
Kim Jong-un's oldest brother, Kim Jong-nam, fell out of favour with his father in 2001 when he was caught secretly attempting to visit Japan to see Tokyo's Disneyland; he was traveling under a "Dominican Republic Passport while using the Chinese name Pang Xiong (which means 'fat bear')." He "was [also] known as a 'familiar figure' at a bathhouse in Yoshiwara, which is one of Tokyo’s red light districts." There are rumours that his uncle was executed in December 2013 for secretly meeting with him. The 42-year-old playboy lives in Macau, the last European colony in Asia, which was Portuguese territory until 1999. In 2010, a South Korean reporter cornered the disgraced heir against an elevator in the Altira Hotel in Macau:
Kim Jong-nam now feels that his younger brother, aged 30, will not last long as dictator and he advocates reform in his country, with improved relations with South Korea.A JoongAng Sunday reporter confronted Jong-nam, 39, in the 10th-floor elevator bank of the Altira Hotel after a late-morning meal with an unidentified woman, who looked to be a Korean in her 20s. He had previously given interviews to the Hong Kong and Japanese press, but for South Korean media it was a first.Jong-nam appeared cool as he allowed his picture to be taken, blue Ferragamo loafers and all. But he kept the talk and his answers short.Asked how he had been, he said, “Fine, now are you satisfied?”As to rumors that he had been telling people in Macau that heir-apparent Kim Jong-un, who was born in 1984 (although North Korean media last year reported he was born in 1982), is the son of one of his father’s mistresses, and thus should be out of the line of succession, he replied “I do not have any idea of what you just said.”
Kim Jong-nam's son, the leader's nephew, Han-sol, sparked a scandal in 2011 when South Korean media discovered his Facebook page. Gawker:
Han-sol gave an interview to a Finnish TV network in Bosnia in 2012. The 17-year-old said:South Korean media discovered Kim Jong-Il's grandson's Facebook page on Saturday and are having a field day picking over his blog and photo galleries. Turns out he's just a geeky high schooler who likes American movies and gets in comments flame wars. ...Han Sol's blog posts and Facebook status updates also caused a stir, as they seem to be at odds, politically with his grandfather. According to the Chosunilbo, he posted a poll on his Facebook account asking if people preferred Democracy over communism, saying he liked the former. This is not surprising, given that Han Sol's father was exiled from North Korea over his pro-Western leanings. But pretty sure grandpa would purge him for less than that!Han Sol had a couple Twitter accounts as well, and a blog (all since deleted)—the blog listed Love Actually and Remember the Titans as his favorite movies, and his interests as traveling, photography and "spa." Good to see he's not taking after his grandfather and secretly building nuclear weapons in his spare time.However, Han Sol apparently shares Kim Jong Il's distate for Americans, as evidenced by a long flame war he apparently got in with someone named NickyAmerica in the comments section of a YouTube video posted to North Korea's official account. "Fuck off fatty," he tells NickyAmerica…. "go drop your cigarette and your cheesburger and go read a book. I'd suggest you to go study some geography."
"I’ve always dreamed that one day I would go back and make things better and make it easier for the people there. ... It’s really sad I can’t go to the other side (South Korea) ... . But we can, if we put in a little effort, step-by-step, come to a conclusion and unite."
Interview, Part I, with Kim Han-sol, son of Kim Jong-il's oldest son (2012). The interview is in English and begins at 1:35. Video Source: Youtube.
Interview, Part II, with Kim Han-sol, son of Kim Jong-il's oldest son (2012). Video Source: Youtube.
Caption for the above video: "Kim Han-sol interviewed by Elisabeth Rehn for Finnish television. Kim Han-sol is the grandson of Kim Jong-il. He never met his grandfather. At the time of this interview in 2012, he was studying at United World College in Mostar, Bosnia and Hertzegovina. Elisabeth Rehn (b. 1935) was a UN Under-Secretary General and the Special Rapporteur for Human Rights in Bosnia and Herzegovina in 1995-1999. Before that, she was a member of the Finnish parliament (1979-1995) and Minister of Defence (1990-1995). Rehn helped found the United World College in Mostar."
In 2011, the Associated Press tried to break down North Korea's barrier to information going out to the broader world. In an unprecedented move, AP opened a news bureau in Pyongyang, with government permission, headed by photojournalist David Guttenfelder. His video retrospective of his experiences is posted below. See his instagram page and Twitter feed for continually updated photos from inside North Korea. In December 2013, Petapixel reported on the impact Guttenfelder has had with these photos:
See one of Guttenfelder's most amazing photos, Rice Wine with Vipers at the Koryo Hotel in Pyongyang, taken in December 2013, here.Guttenfelder’s images, both in newspapers and on Instagram, have given the whole world a peek behind North Korea’s own Iron Curtain, and in the video above he explains the power of photography as if pertains to this secretive and isolated world. It’s hard to overstate the impact Guttenfleder’s work has had, and the importance of the images he sends out of the country. Before the AP sent him, photos from North Korea came almost exclusively from the country’s propaganda-driven news agency.
August 2013 interview with Lord Alton, including remarks on history and religion in North Korea. The broadcaster is World Over, a global Catholic mouthpiece. Video Source: World Over via Youtube.
From North Korea's official Youtube channel. Soldiers playing in a kazoo band (2011). Video Source: Youtube.
"People watch a live TV news program showing North Korean leader Kim Jong Un's uncle Jang Song Thaek,
second from right, being escorted by military officers during a trial
in Pyongyang on Dec. 12. Jang was executed afterward." Image Source: NY Daily News.
Interpretation of Jang Song Thaek's execution. Video Source: Telegraph.
North Korea by the numbers, Telegraph's tongue-in-cheek quick summary of the country's events since Kim Jong Il died in December 2011. Video Source: Telegraph.
2005 video hit A Girl In The Saddle Of A Steed, featuring Kim Jong Un's ex-girlfriend, who was executed by firing squad on 17 August 2013. Video Source: Telegraph.
David Guttenfelder talks to National Geographic about his work reporting for AP in Pyongyang. Video Source: Youtube.
A retrospective of Guttenfelder's photos from North Korea, assisted by modern, hand-held technology. Video Source: Youtube.
"The Associated Press'[s] photographer David Guttenfelder and reporter Jean Lee are posting Instagram videos from inside North Korea. Here, a North Korean woman works at a restaurant while a propaganda video plays on the TV screen behind her." Image Source: David Guttenfelder / Instagram via NY Daily News. See the surreal video feed of the blaring TV in this scene, here.
Intermedia 2012 report on North Koreans' access to media. Video Source: Youtube.
My avatar on this blog is a still of the animated character, Aeon Flux. She was the creation of South Korean animator Peter Chung. Chung once explained that his show Aeon Flux, which featured two battling neighbour states of totalitarian Bregna and anarchic, dynamic Monica, was not a story about East and West Germany, as many viewers assumed. Rather, the 1990s' animated MTV series was a gnostic allegory which described the co-existence of North and South Korea ever since the 1953 armistice. In 2009, he wrote to a young fan of his series:
[O]nce viewers get into their heads that certain details of personal history may have been the source of influence on an artist's work, they often get stuck thinking of that as the only correct angle of interpretation of the work. The last thing I want is for anyone to think they need to know anything about my life experiences in order to understand A[eon] F[lux].
With that out of the way, since you raise the question, I will answer yes [the situation between North and South Korea did serve as influence for Aeon Flux].
I've stated in interviews and on the DVD commentary that the rival states of Bregna and Monica were inspired by my observation of the conflict between North and South Korea.
I was born in Seoul on April 19, 1961. 4-19 is the anniversary of the popular revolution that overthrew pres. Syngman Rhee. http://en.wikipedia.org/wiki/April_19_Movement
Both my parents are originally from North Korea. They escaped to the South during the Korean War.
My father was a commodore in the Korean Navy, then worked in the Korean diplomatic service under pres. Park Chung Hee, eventually becoming ambassador. My father had a good relationship with pres. Park, who is the real-life personification of the benevolent dictator. He was a strict authoritarian. He also raised the living conditions for the country leading to the prosperity and openness enjoyed by Koreans today. Park was assassinated in 1979 by the head of the KCIA. http://en.wikipedia.org/wiki/Park_Chung_Hee
The DMZ (Demilitarized Zone "No Man's Land") between North and South Korea is the most heavily armed and mined border in the world.
The conflict between North and South is a man-made absurdity, a cause of suffering and wasted lives derived from adherence to ideology. The border is arbitrary. The people of North and South Korea are the same people. They have the same names, speak the same language, possess the same temperament, the same physical traits.
The atmosphere of [South] Korea during the 60s and 70s is very different from what you see here today. Nationalist propaganda was the pervasive cultural form of expression, including grade school art and music projects. The threat of North Korean infiltration was palpable and real. Parents warned their children against contact with strangers because they might be agents from the North. Spy incidents were always in the news. I remember the marching, the uniforms, the nationalist songs, the school lunch inspections, air raid drills, curfews, the ubiquitous portrait of Park Chung Hee.
See my earlier posts on North Korea, here and here.
I can only shake my head when American news outlets that snicker whenever a Chinese newspaper plagiarizes an Onion article and presents it as factual, original reporting will themselves turn around and circulate any silly load of road apples like that starving dog story without doing the most rudimentary fact-checking expected of a middle school journalism project.
ReplyDeleteThe starving dog story was exactly the kind of thing that would go viral on the web, which means, true or not, it was an example of media savvy. If it's true, it's also a horrific abomination. I don't think North Korea watchers are under illusions as to how brutal the regime can be. But even for them, this was - out there.